Friday, September 30, 2011

Non Sensical sense :)

My hand was craving to write something, just like a crave to have chocolate or something ;). But what to write? I just wrote a blog and blabber something because I was angry. So it was easy writing when you are angry. Words and content just flow, but if it’s a crave then really difficult to think. I decided to write something which I had in my mind for a while but that needed a little research and I am certainly not in mood for doing that just to satiate my stupid crave. So I decided to just blabber something crap.

But then I thought, shouldn’t I be responsible when I write something on public forum?

Get loss.

It’s my blog, not a newspaper space and I will write whatever I feel like. And any way who read it to get annoyed by my irresponsibility :P. So I am quite free for spilling my non-senseJ.

Day after day passes, I pass many people on my way without realizing or without looking. While wandering in a park if suddenly I look up then it just astonish me, the sky , the tree, how many mundane structure which are mundane to think but if I look at them at that point of time it look wonderful as if I have never seen them. When I travel in a bus with many passengers, I rarely have the feeling that I am surrounded by people, people with different aspiration, different past and future but still the same. But when I come out of my trance and really look at someone then I get a sensation of someone like me in flesh and blood. What’s their story? I don’t try to think.

Where am I going, what’s going to happen, what’s I am missing: countless and meaningless questions like trouble me always. Life goes on but its puzzle instead of being unlocked get more tangled and difficult. Or is it really that difficult? Sometime it feels like an open book or like a normal flow of river with no puzzling complexity, just me and my very simple life. I am confuse.

Many times I feel myself very happy (apparently for no reason), I try to think of the reason, I try harder but could think none. What is it? Why I am feeling happy? Then some silly reason pop up in my mind and I just get astonish that because of this I was so happy whole day. And then I think how could a silly reason like this make me happy for whole day when sometimes even a big event cannot excites a tiny portion of me? How astonishing, how unexplainable? My life goes on…

Monday, Tuesday, Wednesday, Thursday, Friday and then my 2 day. Will I ever stop getting excited on Friday when I know perfectly that next two day I have to spend with myself at my home and I am quite capable of wasting 48 hours with doing nothing? After Sunday again the week comes and then that also goes in puff and again my days come. My life just goes on……

Every night I expect a thrill from next day but next day goes just as mundane as previous day but I never stop expecting. Dream and expectation are glued to my life such that it never let me breathe in reality. When will I get over all those? I don’t think I will ever be, but thing is that I don’t wanna be. But I know I should be because I think I might have reached to age where dream should take a back seat and let reality creep into its place. So should I? hmmm, forget about it I don’t think I have any control on this ;) . So my life again goes on with this dream J.

Next comes simulation data. The piece continues afterwards.
=====
# Electron affinities of radicals (calculated, gas phase, 298.15 K, ±0.5 kcal/mol)

radical	anion	electron affinity (kcal/mol)
CSC(C)[CH]S(C)(=O)=O	CSC(C)[CH-]S(C)(=O)=O	53.3
[CH2]S(=O)(=O)CC(C)SC	[CH2-]S(=O)(=O)CC(C)SC	55.6
[NH]CC1CCC(Cl)C1	[NH-]CC1CCC(Cl)C1	25.0
CN=C(C)C[NH]	CN=C(C)C[NH-]	22.4
C1CC2=C(N=N[N]2)S1	C1Cc2[n-]nnc2S1	68.4
[CH2]C(=O)NCC=CF	[CH2-]C(=O)NCC=CF	39.2
CC(=O)[N]CC=CF	CC(=O)[N-]CC=CF	67.1
=====

Office starts with boring Monday. In my whole IT career, IT industry was never able to occupy my life, my life never revolve around this. My work is never enough to fill my time. My time is highly underutilized, so do my ability. I hardly utilize 1% of it, and funny thing is there isn’t anyone in this world that is/are stopping me to do so. But I still do not do so, and my life just goes on with my wastage…

I have never been an eloquent speaker nor an efficient writer. My grammar sucks; in whole my writing too sucks. I am completely aware of that. But whatever it is, writing comes as easily as breathing. My breathing might be wrong but it’s still essential and pleasant for me. It suits me because I don’t have to open my mouth. It suits me because I don’t have to think about person in front of me before writing, I just have to think about myself. The word that eludes me while speaking flows freely while writing. So I am quite capable of writing nonsense as I am doing nowJ. And hence my nonsense goes on…….

I think this much nonsense is quite sufficient to satisfy my craving for the moment so I’ll stop for the sake of some rare person who dare to read it ;)


  1. Wonderful write up... very honest and true.. Sometimes such things do make us look more inwards than outwards.. The whole milieu and the surroundings.. all have a role in the entire schema of this world..:)

  2. A post which makes complete sense!!

    Good to see your external blog!! :D

  3. thanks sushobhan. Thanks soundarya, nice surprise to see ur comment here :)
